My current theory on raw eating. Open to your theories too!

Just on the topic of food / water.

The blindspot of the paleolithic diet is recommending the drinking of water. Only today with distillers and reverse osmosis machines can we drink clean water. Aajonus Vonderplanitz, Barefoot, hygienists and the fruitarians agree on the concept of water. Humans are not drinking animals.

Water needs to come from food.  Water in food is structured to benefit humans.  I have experienced this first hand.  Plain water is yuck. Eating cooked food as the paleo diet says will require drinking water.

Raw food / fruitarian gives you all the pristine water you need.

My theory is that the ideal / garden of eden conditions diet is 100% raw food / fruitarian some fruit veggies and some nuts. Easy, convenient, nutritious.

In times of less available fruits, turn to cooking vegetables, which are inedible raw.

In times of despair, eat animals but you gotta cook em and put spices on them to make them taste good.

When times are better again, garden of eden conditions, 100% raw food / fruitarian.

I therefore think that eating cooked animals or cooked vegetables is an option to avoid starvation. Crisis situations only. Subsistence. Probably winter food. Not intended for the long term. That is why people get sick. The crisis foods become staple food.

Of course paleo diet and raw foodists agree that agriculture brought on the modern diseases. Grains are for the birds only. Rice, corn, wheat, soy, potatoes should not be staple foods.

Barefoot replied with:

Pretty good.

The only option about the animals is to eat them RAW as many Indian Cultures did/do. Even the old medical studies stated if yur going to eat the animal, the only way to benefit properly is to eath the entire thing as most predators do in nature when they are truely hunger.

If people had to kill their own animals and eat them raw, my guess is 95% of the animals would not be killed. A young child has to be tought to kill and eat an animal, it is not something we are born with.

If children were taken to slaughter houses, they would be sick as would many humans that were not trained to gut and slice up animls as a way of life.

I was trained on the farm to hunt/trap and seen about everything cut up, etc…and my boys were not raised that way and they have no instinct to go hunting and I am sure when they seen the animal suffering, they would be freaked out, because you need to be young to accept such things as normal.

Today we have hospitals world wide harvesting organs from humans who are still alive, it has gotten to the point that such things doesn’t bother medically trained people, since they have the aid of vaccines to help them accept non natural things as normal to them.


Now this is interesting. Now what about raw eggs? I’m sure many mammals and animals routinely preyed on eggs. What if I added raw eggs to my staple diet? Ah self experimenting.

Starting at the line with "-1.3726", write out the rest of the lines further on.

Calculated geometry and vibrations (isolated molecules, Å, at the energy minimum):

N#CN1CO[C@H](/C=N/O)[C@H]2C[C@H](CCO)CCO[C@H]21, C12H19N3O4:

Vibrational wavenumbers, cm⁻¹: 30, 44, 48, 58, 72, 100, 121, 138, 155, 191, 197, 206, 241, 257, 280, 297, 312, 336, 350, 391, 402, 418, 434, 461, 487, 519, 533, 546, 561, 614, 630, 662, 707, 757, 841, 857, 894, 905, 931, 939, 953, 968, 986, 1019, 1030, 1050, 1062, 1089, 1099, 1101, 1107, 1139, 1141, 1156, 1171, 1182, 1202, 1221, 1238, 1251, 1259, 1265, 1272, 1278, 1295, 1306, 1316, 1333, 1341, 1360, 1370, 1380, 1387, 1398, 1410, 1413, 1417, 1426, 1446, 1457, 1459, 1480, 1493, 1512, 1524, 1532, 1534, 1708, 2281, 3010, 3011, 3022, 3026, 3035, 3038, 3041, 3047, 3050, 3059, 3074, 3080, 3084, 3086, 3096, 3129, 3147, 3843, 3862
Zero-point energy: 840 kJ/mol
Entropy at 298.15 K (vibrations below 60 cm^-1 counted as 60): 581.7 J/(mol K)
Rotational constants (GHz): 0.379, 0.304, 0.192

38
N#CN1CO[C@H](/C=N/O)[C@H]2C[C@H](CCO)CCO[C@H]21 C12H19N3O4
H 0.9188 3.5881 -2.7018
H -1.6803 0.4557 -0.5247
H 1.0599 0.6178 3.5335
H 0.1821 -2.3228 -1.6191
H 1.2872 -1.2377 0.0211
H 1.9378 0.1262 -1.8375
H -2.1381 -2.2577 2.0167
C 0.8692 1.8970 -1.3855
C -3.7606 -0.4711 0.5732
C -0.1547 0.0386 0.9468
H 1.9366 0.2915 0.5423
H 1.6569 2.3207 -0.7582
C 1.0972 -0.3673 3.0742
H -1.3523 -2.0272 -2.4380
C -0.1254 -0.2826 -2.2292
C -0.6428 -1.6153 -1.7197
C -1.4322 -0.3269 0.1903
H -0.9653 0.4015 -2.3672
N -4.8269 -0.5000 0.1136
O -1.3171 -1.5770 -0.4508
H 2.3430 2.5214 -4.1704
H -3.1815 -1.1393 2.9512
H 0.2608 -0.4674 -3.2333
O 3.0597 -0.5450 4.0470
N 2.0877 -1.1467 3.2435
C -0.0305 -0.8176 2.2118
C 0.9821 0.3728 -1.3726
O 2.2388 2.1057 -3.3138
C 1.0724 -0.1674 0.0589
C 0.9846 2.4994 -2.7702
C -2.3096 -1.2160 2.3093
H -0.2460 1.0841 1.2543
O -1.2111 -0.7193 3.0053
H 0.1671 2.1526 -3.4089
N -2.5402 -0.3873 1.1227
H 0.1331 -1.8622 1.9260
H 3.7278 -1.2303 4.1172
H -0.0881 2.2114 -0.9580

N#CN1CO[C@H](/C=N/O)[C@H]2C[C@@H](CCO)CCO[C@@H]21, C12H19N3O4:

Vibrational wavenumbers, cm⁻¹: 24, 39, 48, 57, 80, 102, 123, 146, 162, 171, 191, 211, 241, 254, 290, 316, 323, 342, 352, 366, 387, 422, 431, 443, 474, 504, 515, 530, 574, 596, 630, 669, 740, 789, 824, 857, 875, 913, 934, 940, 955, 974, 1009, 1023, 1039, 1048, 1054, 1082, 1095, 1106, 1113, 1127, 1134, 1144, 1168, 1187, 1194, 1203, 1222, 1242, 1250, 1266, 1276, 1279, 1300, 1327, 1329, 1341, 1359, 1371, 1375, 1384, 1394, 1398, 1400, 1407, 1414, 1420, 1424, 1430, 1458, 1475, 1489, 1503, 1505, 1518, 1523, 1707, 2284, 2995, 2998, 3002, 3013, 3016, 3024, 3026, 3028, 3033, 3038, 3069, 3076, 3083, 3105, 3117, 3132, 3162, 3839, 3848
Zero-point energy: 839 kJ/mol
Entropy at 298.15 K (vibrations below 60 cm^-1 counted as 60): 580.3 J/(mol K)
Rotational constants (GHz): 0.393, 0.314, 0.204

38
N#CN1CO[C@H](/C=N/O)[C@H]2C[C@@H](CCO)CCO[C@@H]21 C12H19N3O4
H 2.8935 -2.8899 -3.3061
C -0.3385 -0.4197 -2.1224
H 1.1979 -1.0787 0.0677
C -1.2478 2.0551 1.6818
H 0.8449 -2.2192 2.6513
H 3.4791 -1.2826 2.8835
H -3.1693 0.6518 -3.3205
H 0.7352 2.3837 0.8732
O 1.6568 -2.0807 3.1413
H 0.6466 2.2704 2.6126
C 0.3407 -1.7231 -2.3692
C -2.2788 0.7331 -2.7072
C 0.6722 0.3598 1.5918
O -1.9490 1.1331 0.8584
C -1.4861 1.0438 -0.4483
O 2.0154 -3.0239 -2.9424
H -1.6598 1.8892 2.6743
N 1.5342 -1.7195 -2.8091
C 2.0379 0.1709 2.2587
H -1.6761 1.5918 -3.0186
C -0.6045 -0.1899 -0.6239
H 0.3023 0.3866 -2.5021
H 2.7884 0.7521 1.7120
H -0.0673 -0.2382 2.1345
H -0.9508 1.9516 -0.7541
C -3.6542 0.1588 -0.8825

C 0.9821 0.3728 -1.3726
O 2.2388 2.1057 -3.3138
C 1.0724 -0.1674 0.0589
C 0.9846 2.4994 -2.7702
C -2.3096 -1.2160 2.3093
H -0.2460 1.0841 1.2543
O -1.2111 -0.7193 3.0053
H 0.1671 2.1526 -3.4089
N -2.5402 -0.3873 1.1227
H 0.1331 -1.8622 1.9260
H 3.7278 -1.2303 4.1172
H -0.0881 2.2114 -0.9580

N#CN1CO[C@H](/C=N/O)[C@H]2C[C@@H](CCO)CCO[C@@H]21, C12H19N3O4:

Vibrational wavenumbers, cm⁻¹: 24, 39, 48, 57, 80, 102, 123, 146, 162, 171, 191, 211, 241, 254, 290, 316, 323, 342, 352, 366, 387, 422, 431, 443, 474, 504, 515, 530, 574, 596, 630, 669, 740, 789, 824, 857, 875, 913, 934, 940, 955, 974, 1009, 1023, 1039, 1048, 1054, 1082, 1095, 1106, 1113, 1127, 1134, 1144, 1168, 1187, 1194, 1203, 1222, 1242, 1250, 1266, 1276, 1279, 1300, 1327, 1329, 1341, 1359, 1371, 1375, 1384, 1394, 1398, 1400, 1407, 1414, 1420, 1424, 1430, 1458, 1475, 1489, 1503, 1505, 1518, 1523, 1707, 2284, 2995, 2998, 3002, 3013, 3016, 3024, 3026, 3028, 3033, 3038, 3069, 3076, 3083, 3105, 3117, 3132, 3162, 3839, 3848
Zero-point energy: 839 kJ/mol
Entropy at 298.15 K (vibrations below 60 cm^-1 counted as 60): 580.3 J/(mol K)
Rotational constants (GHz): 0.393, 0.314, 0.204

38
N#CN1CO[C@H](/C=N/O)[C@H]2C[C@@H](CCO)CCO[C@@H]21 C12H19N3O4
H 2.8935 -2.8899 -3.3061
C -0.3385 -0.4197 -2.1224
H 1.1979 -1.0787 0.0677
C -1.2478 2.0551 1.6818
H 0.8449 -2.2192 2.6513
H 3.4791 -1.2826 2.8835
H -3.1693 0.6518 -3.3205
H 0.7352 2.3837 0.8732
O 1.6568 -2.0807 3.1413
H 0.6466 2.2704 2.6126
C 0.3407 -1.7231 -2.3692
C -2.2788 0.7331 -2.7072
C 0.6722 0.3598 1.5918
O -1.9490 1.1331 0.8584
C -1.4861 1.0438 -0.4483
O 2.0154 -3.0239 -2.9424
H -1.6598 1.8892 2.6743
N 1.5342 -1.7195 -2.8091
C 2.0379 0.1709 2.2587
H -1.6761 1.5918 -3.0186
C -0.6045 -0.1899 -0.6239
H 0.3023 0.3866 -2.5021
H 2.7884 0.7521 1.7120
H -0.0673 -0.2382 2.1345
H -0.9508 1.9516 -0.7541
C -3.6542 0.1588 -0.8825